Starting at the line with "C2/m (No.", write out the rest of the lines further down.

Relaxed crystal structures (calculated, ±5 kJ/mol per atom)

### Dy4Al
Space group I4/m (No. 87), 10 atoms in the conventional cell
Cell: a = 8.718 Å, c = 3.642 Å
Dy ×8 at 0.2271 0.5835 0.0000
Al ×2 at 0.0000 0.0000 0.0000
Volume 138.4 Å³ per formula unit, formation energy -83 kJ/mol
Same arrangement of atoms: Nd4Al, Lu4Al, Er4Al, Ho4Al

### RbPO3
Space group Pnma (No. 62), 20 atoms in the conventional cell
Cell: a = 4.488 Å, b = 6.056 Å, c = 12.644 Å
Rb ×4 at 0.2217 0.7500 0.0955
P ×4 at 0.6693 0.2500 0.1747
O ×4 at 0.3249 0.2500 0.2109
O ×8 at 0.2721 0.5388 0.8807
Volume 85.9 Å³ per formula unit, formation energy -1233 kJ/mol

### Cu3TiO4
Space group C2/m (No. 12), 16 atoms in the conventional cell
Cell: a = 5.556 Å, b = 2.922 Å, c = 10.378 Å, β = 100.98 °
Ti ×2 at 0.0000 0.0000 0.0000
Cu ×4 at 0.8652 0.5000 0.7329
Cu ×2 at 0.5000 0.5000 0.5000
O ×4 at 0.7957 0.5000 0.9058
O ×4 at 0.3912 0.0000 0.3751
Volume 82.7 Å³ per formula unit, formation energy -1104 kJ/mol

Relaxed crystal structure (±0.7 kcal/mol per atom)

### Ca5Dy3Mn3Ti5O24
Space group P1 (No. 1), 40 atoms in the conventional cell
Cell: a = 5.324 Å, b = 5.550 Å, c = 15.069 Å, α = 90.14 °, β = 90.09 °, γ = 90.64 °
Ca ×1; neighbours 9 O at 2.31–3.04 Å
Ca ×1; neighbours 9 O at 2.29–3.11 Å
Ca ×1; neighbours 9 O at 2.29–3.10 Å
Ca ×1; neighbours 9 O at 2.34–3.03 Å
Ca ×1; neighbours 9 O at 2.30–3.08 Å
Dy ×1; neighbours 9 O at 2.24–3.16 Å
Dy ×1; neighbours 9 O at 2.26–3.18 Å
Dy ×1; neighbours 9 O at 2.25–3.18 Å
Ti ×1; neighbours 6 O at 1.88–2.11 Å
Ti ×1; neighbours 6 O at 1.89–2.06 Å
Ti ×1; neighbours 6 O at 1.85–2.03 Å
Ti ×1; neighbours 6 O at 1.90–2.08 Å
Ti ×1; neighbours 6 O at 1.87–2.09 Å
Mn ×1; neighbours 6 O at 1.90–2.11 Å
Mn ×1; neighbours 6 O at 1.87–2.15 Å
Mn ×1; neighbours 6 O at 1.93–2.13 Å
O ×1; neighbours 2 Ti at 1.94 Å, 3 Ca at 2.34–3.03 Å
O ×1; neighbours 1 Mn at 1.96 Å, 1 Ti at 1.98 Å, 3 Dy at 2.26–3.18 Å
O ×1; neighbours 1 Mn at 1.95 Å, 1 Ti at 1.96 Å, 2 Ca at 2.31–2.66 Å, 1 Dy at 2.55 Å
O ×1; neighbours 2 Ti at 1.91–2.08 Å, 2 Ca at 2.41–2.76 Å, 1 Dy at 2.47 Å
O ×1; neighbours 2 Ti at 1.92–2.01 Å, 3 Ca at 2.38–2.60 Å
O ×1; neighbours 2 Mn at 1.87–2.10 Å, 1 Ca at 2.29 Å, 2 Dy at 2.48–2.63 Å
O ×1; neighbours 2 Mn at 1.90–2.11 Å, 2 Dy at 2.24–2.55 Å, 1 Ca at 2.57 Å
O ×1; neighbours 2 Ti at 1.89–2.08 Å, 3 Ca at 2.41–2.60 Å
O ×1; neighbours 1 Ti at 1.85 Å, 1 Mn at 2.11 Å, 2 Ca at 2.29–2.63 Å, 1 Dy at 2.57 Å
O ×1; neighbours 2 Ti at 1.92–2.11 Å, 1 Dy at 2.36 Å, 2 Ca at 2.55–2.69 Å
O ×1; neighbours 2 Ti at 1.93–1.99 Å, 3 Ca at 2.30–3.08 Å
O ×1; neighbours 2 Mn at 1.93–2.00 Å, 3 Dy at 2.26–3.18 Å
O ×1; neighbours 1 Ti at 1.92 Å, 1 Mn at 1.99 Å, 1 Dy at 2.29 Å, 2 Ca at 2.31–3.11 Å
O ×1; neighbours 1 Ti at 1.91 Å, 1 Mn at 1.93 Å, 3 Ca at 2.35–3.04 Å
O ×1; neighbours 2 Ti at 1.88–2.09 Å, 2 Ca at 2.36–2.65 Å, 1 Dy at 2.62 Å
O ×1; neighbours 2 Ti at 1.90–2.06 Å, 3 Ca at 2.35–2.62 Å
O ×1; neighbours 1 Ti at 1.97 Å, 1 Mn at 2.13 Å, 2 Dy at 2.26–2.43 Å, 1 Ca at 2.72 Å
O ×1; neighbours 2 Mn at 1.91–2.15 Å, 3 Dy at 2.29–2.56 Å
O ×1; neighbours 2 Ti at 1.90–2.02 Å, 3 Ca at 2.37–2.68 Å
O ×1; neighbours 2 Mn at 1.90–2.11 Å, 2 Dy at 2.25–2.46 Å, 1 Ca at 2.68 Å
O ×1; neighbours 2 Ti at 1.87–2.04 Å, 3 Ca at 2.35–2.66 Å
O ×1; neighbours 1 Mn at 2.01 Å, 1 Ti at 2.03 Å, 2 Dy at 2.33–2.48 Å, 1 Ca at 2.67 Å
O ×1; neighbours 2 Ti at 1.93 Å, 3 Ca at 2.29–3.10 Å
O ×1; neighbours 1 Ti at 1.93 Å, 1 Mn at 1.98 Å, 2 Dy at 2.28–3.16 Å, 1 Ca at 2.38 Å

Space group C2/m (No. 12), 16 atoms in the conventional cell
Cell: a = 5.556 Å, b = 2.922 Å, c = 10.378 Å, β = 100.98 °
Ti ×2 at 0.0000 0.0000 0.0000
Cu ×4 at 0.8652 0.5000 0.7329
Cu ×2 at 0.5000 0.5000 0.5000
O ×4 at 0.7957 0.5000 0.9058
O ×4 at 0.3912 0.0000 0.3751
Volume 82.7 Å³ per formula unit, formation energy -1104 kJ/mol

Relaxed crystal structure (±0.7 kcal/mol per atom)

### Ca5Dy3Mn3Ti5O24
Space group P1 (No. 1), 40 atoms in the conventional cell
Cell: a = 5.324 Å, b = 5.550 Å, c = 15.069 Å, α = 90.14 °, β = 90.09 °, γ = 90.64 °
Ca ×1; neighbours 9 O at 2.31–3.04 Å
Ca ×1; neighbours 9 O at 2.29–3.11 Å
Ca ×1; neighbours 9 O at 2.29–3.10 Å
Ca ×1; neighbours 9 O at 2.34–3.03 Å
Ca ×1; neighbours 9 O at 2.30–3.08 Å
Dy ×1; neighbours 9 O at 2.24–3.16 Å
Dy ×1; neighbours 9 O at 2.26–3.18 Å
Dy ×1; neighbours 9 O at 2.25–3.18 Å
Ti ×1; neighbours 6 O at 1.88–2.11 Å
Ti ×1; neighbours 6 O at 1.89–2.06 Å
Ti ×1; neighbours 6 O at 1.85–2.03 Å
Ti ×1; neighbours 6 O at 1.90–2.08 Å
Ti ×1; neighbours 6 O at 1.87–2.09 Å
Mn ×1; neighbours 6 O at 1.90–2.11 Å
Mn ×1; neighbours 6 O at 1.87–2.15 Å
Mn ×1; neighbours 6 O at 1.93–2.13 Å
O ×1; neighbours 2 Ti at 1.94 Å, 3 Ca at 2.34–3.03 Å
O ×1; neighbours 1 Mn at 1.96 Å, 1 Ti at 1.98 Å, 3 Dy at 2.26–3.18 Å
O ×1; neighbours 1 Mn at 1.95 Å, 1 Ti at 1.96 Å, 2 Ca at 2.31–2.66 Å, 1 Dy at 2.55 Å
O ×1; neighbours 2 Ti at 1.91–2.08 Å, 2 Ca at 2.41–2.76 Å, 1 Dy at 2.47 Å
O ×1; neighbours 2 Ti at 1.92–2.01 Å, 3 Ca at 2.38–2.60 Å
O ×1; neighbours 2 Mn at 1.87–2.10 Å, 1 Ca at 2.29 Å, 2 Dy at 2.48–2.63 Å
O ×1; neighbours 2 Mn at 1.90–2.11 Å, 2 Dy at 2.24–2.55 Å, 1 Ca at 2.57 Å
O ×1; neighbours 2 Ti at 1.89–2.08 Å, 3 Ca at 2.41–2.60 Å
O ×1; neighbours 1 Ti at 1.85 Å, 1 Mn at 2.11 Å, 2 Ca at 2.29–2.63 Å, 1 Dy at 2.57 Å
O ×1; neighbours 2 Ti at 1.92–2.11 Å, 1 Dy at 2.36 Å, 2 Ca at 2.55–2.69 Å
O ×1; neighbours 2 Ti at 1.93–1.99 Å, 3 Ca at 2.30–3.08 Å
O ×1; neighbours 2 Mn at 1.93–2.00 Å, 3 Dy at 2.26–3.18 Å
O ×1; neighbours 1 Ti at 1.92 Å, 1 Mn at 1.99 Å, 1 Dy at 2.29 Å, 2 Ca at 2.31–3.11 Å
O ×1; neighbours 1 Ti at 1.91 Å, 1 Mn at 1.93 Å, 3 Ca at 2.35–3.04 Å
O ×1; neighbours 2 Ti at 1.88–2.09 Å, 2 Ca at 2.36–2.65 Å, 1 Dy at 2.62 Å
O ×1; neighbours 2 Ti at 1.90–2.06 Å, 3 Ca at 2.35–2.62 Å
O ×1; neighbours 1 Ti at 1.97 Å, 1 Mn at 2.13 Å, 2 Dy at 2.26–2.43 Å, 1 Ca at 2.72 Å
O ×1; neighbours 2 Mn at 1.91–2.15 Å, 3 Dy at 2.29–2.56 Å
O ×1; neighbours 2 Ti at 1.90–2.02 Å, 3 Ca at 2.37–2.68 Å
O ×1; neighbours 2 Mn at 1.90–2.11 Å, 2 Dy at 2.25–2.46 Å, 1 Ca at 2.68 Å
O ×1; neighbours 2 Ti at 1.87–2.04 Å, 3 Ca at 2.35–2.66 Å
O ×1; neighbours 1 Mn at 2.01 Å, 1 Ti at 2.03 Å, 2 Dy at 2.33–2.48 Å, 1 Ca at 2.67 Å
O ×1; neighbours 2 Ti at 1.93 Å, 3 Ca at 2.29–3.10 Å
O ×1; neighbours 1 Ti at 1.93 Å, 1 Mn at 1.98 Å, 2 Dy at 2.28–3.16 Å, 1 Ca at 2.38 Å